We’d all love to have healthy, glossy, happy strands—but sometimes it seems like the more you mess with your hair, the worse it looks.
-- numbers from a calculation --
## Ho4XCd (F-43m), X = Co, Rh and Ir (calculated, from a machine-learned potential, ±0.05 eV/atom)

Ho4CoCd: a 13.278 Å; X–Ho distance 2.71 Å; energy of formation -0.250 eV/atom. Ho4RhCd: a 13.407 Å; X–Ho distance 2.77 Å; energy of formation -0.486 eV/atom. Ho4IrCd: a 13.439 Å; X–Ho distance 2.76 Å; energy of formation -0.510 eV/atom.

* * *

## Polymorphs of Ce3Ho (±0.6 kcal/mol)

a) Pm-3m, 128.0 Å³ per formula unit, energy above the lowest 0.0 kcal/mol
   Ce: 4 Ho at 3.56 Å, 14 Ce at 3.56–5.04 Å
   Ho: 12 Ce at 3.56 Å

b) I4/mmm, 127.5 Å³ per formula unit, energy above the lowest 0.0 kcal/mol
   Ce: 14 Ce at 3.55–5.05 Å, 4 Ho at 3.56 Å
   Ce: 4 Ho at 3.55 Å, 12 Ce at 3.56–5.02 Å
   Ho: 12 Ce at 3.55 Å

* * *

## Coordination of Ho by Cl alone, 30 crystal sites

| neighbours | share |
| --- | --- |
| 6 | 57% |
| 7 | 33% |
| 8 | 10% |

* * *

## Lowest-energy products of mixtures of solids, 0 K

HoCl3 + ZnCl2: no products of lower energy found
Au2O3 + 2 Lu ⟶ 2 Au + Lu2O3   -451 ± 3 kcal/mol
Al2Te3 + 3 Mg ⟶ 2 Al + 3 MgTe   -84 ± 7 kcal/mol
PbF4 + DyF3: no products of lower energy found
Mn3N2 + AcN: no products of lower energy found
4 Cr2S3 + 6 Zr ⟶ 5 Cr + Cr3S4 + 2 Zr3S4   -309 ± 20 kcal/mol
6 BI3 + 6 CsI ⟶ 2 CsI3 + 3 CsI4 + CsB6I6   -33 ± 6 kcal/mol
2 AlN + 3 Gd ⟶ GdAl2 + 2 GdN   -51 ± 14 kcal/mol

* * *

HoCl3 + MgCl2: no products of lower energy found
CuS + Rh2S3 -> CuRh2S4   -10 ± 15 kJ/mol
BeSe + MgSe: no products of lower energy found
2 Tc2O7 + 7 Ti -> 4 Tc + 7 TiO2   -4522 ± 50 kJ/mol
NiF2 + Pt: no products of lower energy found
CdF2 + RhF3: no products of lower energy found
LaF3 + XeF4: no products of lower energy found
3 CeS2 + 4 Pm -> Ce + 2 CeS + 4 PmS   -928 ± 40 kJ/mol

* * *

HoCl3 + Ir: no products of lower energy found
2 Tb2Te3 + 4 UTe3 -> 3 TbUTe4 + TbUTe6   −55 ± 80 kJ/mol
AgBr + YbBr3: no products of lower energy found

* * *

## Polymorphs of K3HoCl6 (±6 kJ/mol)

A) P2_1/c, 289.1 Å³ per formula unit, energy above the lowest 0.0 kJ/mol; a = 12.929 Å, b = 7.699 Å, c = 12.388 Å, β = 110.3 °
   K: 8 Cl at 2.96–3.95 Å
   Ho: 6 Cl at 2.59–2.66 Å
   Cl: 1 Ho at 2.59–2.66 Å, 4 K at 2.96–3.95 Å
B) Fm-3m, 330.6 Å³ per formula unit, energy above the lowest 94.4 kJ/mol; a = 10.976 Å
   K: 6 to 12 Cl at 2.89–3.88 Å
   Ho: 6 Cl at 2.59 Å
   Cl: 1 Ho at 2.59 Å, 5 K at 2.89–3.88 Å

* * *

## Lowest-energy products of mixtures of solids, 0 K

HoCl3 + DyCl3: no products of lower energy found
3 PaCl5 + 5 Gd = 3 Pa + 5 GdCl3   -362 ± 10 kcal/mol
2 Tl2Te + Zr = 4 Tl + ZrTe2   -36 ± 6 kcal/mol
PBr5 + BBr3: no products of lower energy found
Al2S3 + 2 Tb = 2 Al + Tb2S3   -124 ± 6 kcal/mol
3 FeBr2 + 2 Lu = 3 Fe + 2 LuBr3   -199 ± 5 kcal/mol
NiO + Cr2O3: no products of lower energy found
ErCl3 + ThCl4: no products of lower energy found
PtSe2 + MgSe: no products of lower energy found
CCl3 + YbCl3: no products of lower energy found

* * *

Relaxed crystal structures (computed, ±0.05 eV per atom)

RbDyS2O12
Space group P2_1/c (No. 14), 64 atoms in the conventional cell
Cell: a = 5.495 Å, b = 17.981 Å, c = 9.737 Å, β = 96.53 °
Rb ×4; neighbours 12 O at 2.91–3.72 Å
Dy ×4; neighbours 8 O at 2.25–2.68 Å
S ×4; neighbours 4 O at 1.47 Å
S ×4; neighbours 4 O at 1.44–1.50 Å
O ×4; neighbours 1 O at 1.27 Å, 1 Dy at 2.68 Å
O ×4; neighbours 1 S at 1.49 Å, 1 Dy at 2.30 Å
O ×4; neighbours 1 S at 1.47 Å, 1 Dy at 2.40 Å, 1 Rb at 3.01 Å
O ×4; neighbours 1 O at 1.20 Å, 2 Rb at 3.31–3.68 Å
O ×4; neighbours 1 O at 1.26 Å, 1 Rb at 3.22 Å
(end of the data)
All the expensive stylists and hair products in the world won’t do much to make your hair look good if your basic strand health is on the line, and it’s all too easy to begin bad habits that put your hair wellness in jeopardy and leave you looking frizzy and frazzled.
We’re here to save the day, with the top five most important healthy habits to adapt to keep your hair looking, and feeling, its best.
Nourish Strands From The Inside Out
Keeping your strands looking good on the outside can be harder than it needs to be if your hair’s microbiome is out of balance, or you’re experiencing nutritional gaps. When your follicles aren’t getting the support they need, growth can slow, and existing strands can become more fragile and prone to shedding, splitting, and breakage. Supplementing your hair care routine with a serum packed with hair health boosting ingredients can help balance out the scales, ensuring your hair is getting the support it needs to thrive. A good hair serum delivers a powerful dose of hair health boosting actives right to the root of your strands, where they can be easily absorbed for the improvement of your hair health.
Eat The Rainbow
You can nourish your strands directly with a serum or supplement, but if your body isn’t getting the essential nutrients it needs to thrive your strands still might suffer the consequences. Once of the best ways to make sure your strands are getting all the macronutrient goodness they need to look their best is to attempt to eat the rainbow of fruits and veggies as often as you can, taking in as many hues of healthy plant based foods as possible. High in minerals and antioxidants, as well as critical vitamins and minerals, fruits and veggies are your hair’s bff.
Keep Calm And Carry On
Pasted in at this point: numbers from a calculation
~~~
# Relaxed crystal structures (computed, ±0.03 eV per atom)

Sc3TaO7
Space group Cmme (No. 67), 44 atoms in the conventional cell
Cell: a = 7.060 Å, b = 13.631 Å, c = 5.046 Å
Sc ×8 at 0.5000 0.1254 0.0275; neighbours 7 O at 1.92–2.52 Å
Sc ×4 at 0.7500 0.2500 0.5000; neighbours 6 O at 2.10–2.14 Å
Ta ×4 at 0.7500 0.0000 0.5000; neighbours 8 O at 2.10–2.13 Å
O ×8 at 0.0000 0.4800 0.7196; neighbours 2 Sc at 1.92–2.52 Å, 2 Ta at 2.10 Å
O ×16 at 0.7943 0.1268 0.2596; neighbours 3 Sc at 2.05–2.39 Å, 1 Ta at 2.13 Å
O ×4 at 0.0000 0.2500 0.7386; neighbours 4 Sc at 2.07–2.14 Å
Volume 121.4 Å³ per formula unit, formation energy −38.97 eV per formula unit

BeSmO3
Space group Cmm2 (No. 35), 10 atoms in the conventional cell
Cell: a = 4.488 Å, b = 5.113 Å, c = 4.343 Å
Sm ×2 at 0.0000 0.5000 0.0681; neighbours 12 O at 2.31–3.14 Å
Be ×2 at 0.0000 0.0000 0.5716; neighbours 5 O at 1.60–1.77 Å
O ×4 at 0.7500 0.7500 0.4601; neighbours 2 Be at 1.77 Å, 4 Sm at 2.41–3.14 Å
O ×2 at 0.0000 0.0000 0.9401; neighbours 1 Be at 1.60 Å, 4 Sm at 2.31–2.62 Å
Volume 49.8 Å³ per formula unit, formation energy −14.07 eV per formula unit
~~~
One of the most insidious and hard to avoid enemies of hair wellness is high stress levels. When you’re under strain, your hair growth slows. Extreme stress events can even lead to dramatic hair shed, as alopecia areata caused by stress can create sudden, dramatic hair loss. To protect your hair, and keep your whole body healthy, try to minimize stress where you can. Serotonin boosting exercises like yoga, dancing, and walks, and daily mindfulness habits like journaling, gratitude lists, and meditation, are all helpful tools for keeping your stress level at a minimum.
Emphasize Hydration
When you’re dehydrated, so is your hair. If you’re someone who struggles to get enough water into your system, the results will show in your strands, so step up your water drinking and avoid taking in too much dehydrating caffeine whenever possible. But even if you are getting enough H2O, your strands might still be lacking in moisture. Sticking to hair products specifically designed to boost hydration, like a deep moisture boosting hair mask, will help introduce hydration deep within your hair shaft for smoother, shinier, and softer feeling locks. Hydrating hair from the inside as well as using nourishing hydration treatments covers all your bases, preventing frizz and keeping strands happy and hydrated.
Don’t Stress Out Your Strands
Pasted in at this point: a table of results
~~~
Relaxed crystal structures (calculated, machine-learned potential, ±0.05 eV/atom)

PmAg2Al
Space group Fm-3m (No. 225), 16 atoms in the conventional cell
Cell: a = 6.871 Å
Pm ×4 at 0.0000 0.0000 0.0000
Al ×4 at 0.5000 0.5000 0.5000
Ag ×8 at 0.7500 0.7500 0.2500
Volume 81.1 Å³ per formula unit, formation energy -0.292 eV/atom
Same arrangement of atoms: NdPd2In, CeAg2Cd

LiV2F7
Space group P2/c (No. 13), 20 atoms in the conventional cell
Cell: a = 5.405 Å, b = 5.069 Å, c = 9.993 Å, β = 101.86 °
Li ×2 at 0.5000 0.0300 0.7500
V ×4 at 0.0756 0.7501 0.9300
F ×2 at 0.0000 0.5833 0.7500
F ×4 at 0.1507 0.0504 0.6110
F ×4 at 0.2201 0.5637 0.5193
F ×4 at 0.3448 0.9075 0.8791
Volume 134.0 Å³ per formula unit, formation energy -3.084 eV/atom
~~~
-- end --
Are you a fan of hot irons, blow dryers, high impact hairstyling, or harsh chemical treatments? Your hair may suffer as a result. Over time, these types of hair treatments can cause strands to weaken, become brittle, and even fall out entirely—leaving you scrambling to heal damaged hair. To avoid this disaster, try to go au natural whenever possible. Protective hairstyles like locs or braids are perfect for keeping hair happy and under control. Don’t want to give up your old favorites entirely? You don’t have to—just make sure to compensate with extra healthy hair habits and reserve them for special occasions whenever possible.
By sticking to these tips, you’re helping your hair look healthier and happier the natural way, setting yourself up for lovelier locks and good hair days for many years to come.